____________
## Relaxed crystal structure (calculated, from a machine-learned potential, ±0.03 eV per atom)

### MgMn6O10F2
Space group P1 (No. 1), 19 atoms in the conventional cell
Cell: a = 5.007 Å, b = 5.595 Å, c = 7.304 Å, α = 81.52 °, β = 84.95 °, γ = 81.24 °
Mg ×1 at 0.5026 0.5112 0.4970; neighbours 1 F at 1.90 Å, 5 O at 1.95–2.11 Å
Mn ×1 at 0.4776 0.4970 0.9907; neighbours 6 O at 1.89–2.60 Å
Mn ×1 at 0.5502 0.8843 0.6916; neighbours 5 O at 1.90–2.03 Å
Mn ×1 at 0.4694 0.1334 0.3114; neighbours 4 O at 1.86–1.96 Å, 1 F at 2.16 Å
Mn ×1 at 0.0034 0.3282 0.6736; neighbours 5 O at 1.83–2.05 Å, 1 F at 2.16 Å, 1 Mn at 2.70 Å
Mn ×1 at 0.9843 0.6569 0.3156; neighbours 4 O at 1.74–1.95 Å, 2 F at 1.99–2.02 Å
Mn ×1 at 0.9906 0.0044 0.9865; neighbours 5 O at 1.78–1.94 Å, 1 F at 2.01 Å, 1 Mn at 2.70 Å
O ×1 at 0.8729 0.3765 0.4252; neighbours 2 Mn at 1.80–1.95 Å, 1 Mg at 1.95 Å
O ×1 at 0.8586 0.0227 0.7661; neighbours 3 Mn at 1.78–1.98 Å
O ×1 at 0.8596 0.7033 0.0958; neighbours 3 Mn at 1.74–2.60 Å
O ×1 at 0.6610 0.1823 0.0815; neighbours 3 Mn at 1.86–1.92 Å
O ×1 at 0.6502 0.5386 0.7464; neighbours 3 Mn at 1.91–2.05 Å, 1 Mg at 2.06 Å
O ×1 at 0.6569 0.8342 0.4241; neighbours 3 Mn at 1.90–2.03 Å, 1 Mg at 2.05 Å
O ×1 at 0.3681 0.1818 0.5660; neighbours 3 Mn at 1.92–2.03 Å, 1 Mg at 2.04 Å
O ×1 at 0.3348 0.4803 0.2476; neighbours 3 Mn at 1.94–1.96 Å, 1 Mg at 2.11 Å
O ×1 at 0.3263 0.8235 0.9123; neighbours 3 Mn at 1.89 Å
O ×1 at 0.1350 0.2910 0.9029; neighbours 3 Mn at 1.83–2.39 Å
F ×1 at 0.1468 0.6662 0.5569; neighbours 1 Mg at 1.90 Å, 2 Mn at 2.02–2.16 Å
F ×1 at 0.1380 0.9675 0.2374; neighbours 3 Mn at 1.99–2.16 Å
Volume 199.6 Å³ per formula unit, formation energy -40.25 eV per formula unit


## Relaxed crystal structures (calculated, machine-learned potential, ±1.2 kcal/mol per atom)

ZrMoC2
Space group R-3m (No. 166), 12 atoms in the conventional cell
Cell: a = 3.177 Å, c = 15.598 Å
Zr ×3; neighbours 6 C at 2.29 Å, 6 Zr at 3.18 Å, 6 Mo at 3.18 Å
Mo ×3; neighbours 6 C at 2.21 Å, 6 Mo at 3.18 Å, 6 Zr at 3.18 Å
C ×6; neighbours 3 Mo at 2.21 Å, 3 Zr at 2.29 Å
Volume 45.5 Å³ per formula unit, formation energy -47 kcal/mol

---

Zr4MoC5
Space group R-3m (No. 166), 30 atoms in the conventional cell
Cell: a = 3.262 Å, c = 39.858 Å
Zr ×6; neighbours 6 C at 2.32 Å, 3 Mo at 3.18 Å, 9 Zr at 3.26–3.31 Å
Zr ×6; neighbours 6 C at 2.32 Å, 12 Zr at 3.26–3.31 Å
Mo ×3; neighbours 6 C at 2.23 Å, 6 Zr at 3.18 Å, 6 Mo at 3.26 Å
C ×6; neighbours 6 Zr at 2.32 Å
C ×3; neighbours 6 Zr at 2.32 Å
C ×6; neighbours 3 Mo at 2.23 Å, 3 Zr at 2.32 Å
Volume 122.4 Å³ per formula unit, formation energy -188 kcal/mol
Same arrangement of atoms: Zr4WC5, Nb4WC5, Ta4WC5, Ti4WC5

---

C3N4
Space group Imm2 (No. 44), 14 atoms in the conventional cell
Cell: a = 2.286 Å, b = 9.474 Å, c = 5.648 Å
C ×2; neighbours 3 N at 1.32–1.44 Å
C ×4; neighbours 3 N at 1.32–1.44 Å
N ×2; neighbours 3 C at 1.44 Å
N ×4; neighbours 2 C at 1.32 Å
N ×2; neighbours 2 C at 1.32 Å
Volume 61.2 Å³ per formula unit, formation energy 95 kcal/mol
____________

Keep only the lines before this with "ZrMoC2".

ZrMoC2